The ultimate shoe brand for the Leather Vintager is undoubtedly Red Wing Shoes. You really understand the fanaticism about these boots when you have actually worn a pair in and they become glued to your feet. They are incredibly comfortable yet rugged combining classic style with workman wear indestructibility. And the best thing about them is that they look better and better with wear and age.
The crap thing is that they are not sold here in South Africa at all. My first pair I bought in Frankfurt, Germany of all places at a stunning Red Wing store that has been selling these shoes since 1977. Red Wing is a lifestyle and a passion to these die hards vintagers and it seemed as if you could only be allowed into their exclusive club once your Red Wings had clocked some decent mileage. When they heard that I was buying my first pair I was taunted a bit like a virgin in red light district. I had to laugh as there is something very funny and yet stylish about Germans being fanatical about an American vintage brand.
If you are ever in Frankfurt visit their store and try on a Red Wing boot
http://redwings.de More about the Red Wings"Every man needs a fine pair of boots; a pair that might withstand the rigours of climbing up Mt. Kenya, traipsing over Dartmoor or even sloshing through the rain swept streets of Soho. Luckily Minnesota-based company, Red Wing Shoes, makes such an item. Founded by a Mr. Charles H. Beckman in the town of, well, Red Wing actually, for the last 104 years they have been constructing the most durable, most stylish, most essential utility footwear in the world. Indeed, such is their prowess that in 1915 the entire US army trudged to the trenches in Red Wing Number 16s. In World War Two the company produced a remarkable 239 different widths and sizes for America’s armed services. In fact, they are still such sticklers for fit today that they won’t sell their shoes online. (Which, by the way, is most annoying when trying toget those gems only released in other territories!)
Essentially a manufacturer of no nonsense work boots, Red Wing initially crossed over into the street when Marlon Brando sported their classic Engineer boot in the film The Wild One (1953), thus prompting millions of bikers (including a certain Steve McQueen) to follow suit. In fact, today the Engineer boot is so synonymous with the biker style it is hard to imagine they were originally made for American steam train drivers back in the ’30s. But the really big leap into civvy street occurred in 1975 when Jack Nicholson wore the classic wedge-soled Red Wing 177 (with the Moccasin front) underneath capital ‘E’ Levi’s, sweatshirt and vintage WW2 USAF leather bomber jacket in the movie, One Flew Over the Cuckoo’s Nest. Suddenly thousands of British soul boys adopted the boot, forging a whole new brigade for the bootmakers.
2005 marked Red Wing’s centenary and the launch of the quite superb Beckman Collection. Thus named after their glorious founder, it is hardly surprising to discover these shoes harking back to the original styles of the ’30s and ’40s. There can be no denying the durability of a Red Wings boot when it comes to construction, and, judging by their recent anniversary, the same can be said for their enduring popularity. Whatever fads and fashion come and go in the next 100 years, it’s hard to see these fantastic boots being stamped out."- Text by
Chris SullivanVisit www.redwingshoes.com

Count the lines further on that hold "machine-learned".

/*
Conformers (computed, gas phase, atoms numbered as in the SMILES, hydrogens last, ±0.4 kJ/mol)

O=C(Nc1cnc(O)cc1Cl)c1nnno1

conformer: shape, ΔE (kJ/mol)
- 1: O1-C2-N3-C4 0°; C2-N3-C4-C5 0°; N6-C7-O8-H19 0°; O1-C2-C12-N13 180°, 0.00
- 2: O1-C2-N3-C4 3°; C2-N3-C4-C5 -111°; N6-C7-O8-H19 0°; O1-C2-C12-N13 180°, 11.18
- 3: O1-C2-N3-C4 0°; C2-N3-C4-C5 -1°; N6-C7-O8-H19 0°; O1-C2-C12-N13 0°, 12.62
- 4: O1-C2-N3-C4 0°; C2-N3-C4-C5 0°; N6-C7-O8-H19 180°; O1-C2-C12-N13 -180°, 22.11

O=C(Nc1cnc(S)o1)[C@@H]1CCCc2ccsc21

- 1: O1-C2-N3-C4 -1°; C2-N3-C4-C5 1°; N6-C7-S8-H21 -2°; O1-C2-C10-C11 -60°, 0.00
- 2: O1-C2-N3-C4 0°; C2-N3-C4-C5 1°; N6-C7-S8-H21 -158°; O1-C2-C10-C11 -61°, 2.92
- 3: O1-C2-N3-C4 -1°; C2-N3-C4-C5 1°; N6-C7-S8-H21 -1°; O1-C2-C10-C11 -82°, 5.36

O=C(Nc1cnc2c(n1)CCC2)c1cc2c(o1)CC[C@@H](S)CCC2

- 1: O1-C2-N3-C4 0°; C2-N3-C4-C5 3°; O1-C2-C13-C14 1°; C19-C20-S21-H39 -175°, 0.00
- 2: O1-C2-N3-C4 0°; C2-N3-C4-C5 -2°; O1-C2-C13-C14 -2°; C19-C20-S21-H39 -76°, 1.78
- 3: O1-C2-N3-C4 0°; C2-N3-C4-C5 1°; O1-C2-C13-C14 -1°; C19-C20-S21-H39 -86°, 1.81
- 4: O1-C2-N3-C4 -1°; C2-N3-C4-C5 2°; O1-C2-C13-C14 1°; C19-C20-S21-H39 66°, 2.02
- 5: O1-C2-N3-C4 -2°; C2-N3-C4-C5 -1°; O1-C2-C13-C14 172°; C19-C20-S21-H39 -173°, 4.48

O=C(Nc1cnc2cc([N+](=O)[O-])c(F)cc2n1)c1ccnnc1

- 1: O1-C2-N3-C4 0°; C2-N3-C4-C5 12°; C8-C9-N10-O11 -144°; O1-C2-C18-C19 21°, 0.00
- 2: O1-C2-N3-C4 0°; C2-N3-C4-C5 6°; C8-C9-N10-O11 145°; O1-C2-C18-C19 -156°, 2.41
- 3: O1-C2-N3-C4 -151°; C2-N3-C4-C5 -177°; C8-C9-N10-O11 33°; O1-C2-C18-C19 34°, 19.25
- 4: O1-C2-N3-C4 151°; C2-N3-C4-C5 173°; C8-C9-N10-O11 31°; O1-C2-C18-C19 -35°, 19.47
- 5: O1-C2-N3-C4 150°; C2-N3-C4-C5 176°; C8-C9-N10-O11 33°; O1-C2-C18-C19 138°, 22.29


Bonds broken and formed (computed, isolated molecules, 298.15 K, bond dissociation enthalpies in kcal/mol, from a machine-learned potential, ±0.5 kcal/mol)

CCP(C)(C)=O + S → CS + CP(C)(C)=O
Broken: C-C in CCP(C)(C)=O 89.7, S-H in S 90.9
Formed: C-S in CS 74.4, C-H in CP(C)(C)=O 103.0
ΔH = 180.6 - 177.4 = 3.2 kcal/mol

COCCP(C)(C)=O + CCl → CCOC + CP(C)(=O)CCl
Broken: C-C in COCCP(C)(C)=O 87.6, C-Cl in CCl 83.6
Formed: C-C in CCOC 87.2, C-Cl in CP(C)(=O)CCl 82.9
ΔH = 171.2 - 170.1 = 1.1 kcal/mol

CP(C)(=O)CCC#N + O → CP(C)(=O)CCO + C#N
Broken: C-C in CP(C)(=O)CCC#N 119.6, O-H in O 118.6
Formed: C-O in CP(C)(=O)CCO 96.7, C-H in C#N 126.3
ΔH = 238.2 - 223.0 = 15.2 kcal/mol
*/

1